Causes of Greasy Oily Hair | Scalp

Why is my hair and scalp oily and greasy? This problem is suffered by many people, and many are embarrassed to ask questions about this scalp condition.

Well, there are solutions to this problem, so don't worry too much about it as there are lots of other more important things to worry about in life.

Greasy Oily Hair Situation

Is the following your situation or similar to it? You've just washed your hair in the morning and it feels and looks nice and fresh. You head out to conquer your daily routine, and by the end of the day your hair isn't looking and feeling so fresh anymore.

Instead of soft and luscious, your hair is oily and nappy. Perhaps this condition appeared suddenly and seemed to have developed overnight. Perhaps previously you could go a day or two without shampooing and conditioning your hair and it would still look great. If this is your situation, you may want to read on...

What Causes Greasy Oily Hair

The cause of this condition is due to excessive amounts of sebum coming from the scalp. Sebum is the oil under your skin produced by the sebaceous gland. Since the scalp consists of skin, sebum is also produced in the scalp.

Oily Scalp is the Root of all Evil

Yes, to put it in a nutshell, your hair being abnormally oily is caused by your scalp being abnormally oily. So, your scalp is where the problem lies, and to cure your hair problem, you need to care for your scalp.

How to Get Rid of an Oily Scalp

There really is no single set way to get rid of a oily scalp problem as each individual's body reacts differently to specific treatments. There are many different ways to attempt to tackle and treat oily scalp, so let's consider some of them:

Pasted in at this point: numbers from a calculation
=====
Crystal structures (calculated, machine-learned potential, ±4 kJ/mol per atom)

### Fe2TiSe4
Space group C2/m (No. 12), 14 atoms in the conventional cell
Cell: a = 13.793 Å, b = 3.625 Å, c = 6.699 Å, β = 118.30 °
Ti ×2 at 0.5000 0.0000 0.5000; neighbours 6 Se at 2.59–2.67 Å
Fe ×4 at 0.1871 0.0000 0.5361; neighbours 4 Se at 2.33–2.41 Å
Se ×4 at 0.3852 0.0000 0.7285; neighbours 3 Fe at 2.40 Å, 1 Ti at 2.67 Å
Se ×4 at 0.6166 0.5000 0.7900; neighbours 1 Fe at 2.33 Å, 2 Ti at 2.59 Å
Volume 147.5 Å³ per formula unit, formation energy -445 kJ/mol

### TlFe2Se2
Space group I4/mmm (No. 139), 10 atoms in the conventional cell
Cell: a = 3.758 Å, c = 14.603 Å
Tl ×2 at 0.0000 0.0000 0.0000; neighbours 8 Se at 3.34 Å
Fe ×4 at 0.5000 0.0000 0.7500; neighbours 4 Se at 2.49 Å, 4 Fe at 2.66 Å
Se ×4 at 0.0000 0.0000 0.6384; neighbours 4 Fe at 2.49 Å, 4 Tl at 3.34 Å
Volume 103.1 Å³ per formula unit, formation energy -138 kJ/mol

### Tl2FeSe2
Space group P-4m2 (No. 115), 5 atoms in the conventional cell
Cell: a = 3.948 Å, c = 8.362 Å
Tl ×2 at 0.5000 0.0000 0.1517; neighbours 4 Se at 3.14 Å
Fe ×1 at 0.5000 0.5000 0.5000; neighbours 4 Se at 2.46 Å
Se ×2 at 0.0000 0.5000 0.3244; neighbours 2 Fe at 2.46 Å, 4 Tl at 3.14 Å
Volume 130.4 Å³ per formula unit, formation energy -125 kJ/mol

### TlFeSe2
Space group C2/m (No. 12), 16 atoms in the conventional cell
Cell: a = 11.904 Å, b = 5.500 Å, c = 7.054 Å, β = 119.20 °
Tl ×4 at 0.6722 0.5000 0.6278; neighbours 6 Se at 3.16–3.44 Å
Fe ×4 at 0.5000 0.7486 0.0000; neighbours 4 Se at 2.36 Å
Se ×4 at 0.9558 0.5000 0.7012; neighbours 2 Fe at 2.36 Å, 3 Tl at 3.16–3.44 Å
Se ×4 at 0.8199 0.0000 0.9115; neighbours 2 Fe at 2.36 Å, 3 Tl at 3.20–3.35 Å
Volume 100.8 Å³ per formula unit, formation energy -142 kJ/mol

### FeU8Se17
Space group C2/m (No. 12), 52 atoms in the conventional cell
Cell: a = 13.870 Å, b = 8.746 Å, c = 10.887 Å, β = 101.69 °
U ×8 at 0.4399 0.2566 0.2967; neighbours 8 Se at 2.87–3.06 Å
U ×4 at 0.7974 0.0000 0.5431; neighbours 8 Se at 2.86–2.94 Å
U ×4 at 0.3184 0.0000 0.9819; neighbours 8 Se at 2.81–3.11 Å
Fe ×2 at 0.0000 0.0000 0.0000; neighbours 6 Se at 2.46–2.57 Å
Se ×8 at 0.3730 0.1937 0.5339; neighbours 4 U at 2.89–2.97 Å
Se ×8 at 0.3650 0.3098 0.0296; neighbours 1 Fe at 2.57 Å, 3 U at 2.81–3.02 Å
Se ×4 at 0.7880 0.0000 0.2782; neighbours 4 U at 2.86–2.97 Å
Se ×4 at 0.9422 0.0000 0.7713; neighbours 1 Fe at 2.46 Å, 3 U at 2.86 Å
Se ×4 at 0.6988 0.0000 0.7544; neighbours 4 U at 2.90–2.93 Å
Se ×4 at 0.4798 0.0000 0.8319; neighbours 4 U at 2.98–3.11 Å
Se ×2 at 0.0000 0.0000 0.5000; neighbours 6 U at 2.94–3.06 Å
Volume 646.6 Å³ per formula unit, formation energy -3719 kJ/mol

### Fe2VSe4
Space group Cm (No. 8), 14 atoms in the conventional cell
Cell: a = 11.873 Å, b = 5.257 Å, c = 5.228 Å, β = 113.66 °
V ×2 at 0.6732 0.0000 0.6573; neighbours 6 Se at 2.52–2.67 Å, 2 Fe at 2.57 Å
Fe ×4 at 0.3156 0.2445 0.0839; neighbours 4 Se at 2.33–2.45 Å, 1 V at 2.57 Å, 1 Fe at 2.57 Å
Se ×2 at 0.4101 0.5000 0.8626; neighbours 2 Fe at 2.33 Å, 1 V at 2.58 Å
Se ×2 at 0.4421 0.0000 0.4667; neighbours 2 Fe at 2.35 Å, 1 V at 2.52 Å
Se ×2 at 0.6667 0.0000 0.1613; neighbours 2 Fe at 2.38 Å, 2 V at 2.56–2.67 Å
Se ×2 at 0.6762 0.5000 0.6842; neighbours 2 Fe at 2.45 Å, 2 V at 2.63 Å
Volume 149.4 Å³ per formula unit, formation energy -230 kJ/mol

* * *

## Relaxed crystal structures (computed, machine-learned potential, ±0.05 eV per atom)

### ZrRu2
Space group P6_3/mmc (No. 194), 12 atoms in the conventional cell
=====
(end of the data)

Avoid hair products with oils

Shampoos, conditioners, hair sprays, mousses, and other hair styling products that have oils in them may want to be avoided as the use of these may indeed flare up the condition and worsen it. There are oil-free shampoo and conditioner products available so consider being more selective in your choice of hair care.

Moisturize your hair and scalp

Your hair and scalp need to be moisturized in order to maintain the health and beauty of it. A product does not necessarily have to have oils in it in order to provide moisturizing properties. Unlike what a lot of people think, moisture and oil do NOT go hand in hand. Try using oil-free moisturizing shampoos and conditioners.

It is important to use conditioner. Some may reason that because your hair is oily, it does not need to be moisturized by conditioner. This thinking is wrong as the scalp may attempt to compensate to not enough moisture received and produce excessive amounts of oil...rather the use of that agent will likely balance and fill the needs of your scalp.

Maintain the ph balance

As with our whole body, proper balance is essential. Using products that are too acidic or too alkaline can throw off the ph balance of your scalp and cause it to either be too oily and greasy or too dry and flaky. There are many products offered that are ph balanced.

Are you also suffering from smelly scalp | itchy scalp? More articles on that around the site.

Treatments for Scalp Acne

What is scalp acne?

Have you ever wondered about scalp acne? Well, if you are reading this, your answer to the former question must likely be yes. To answer another question that many have, scalp acne is indeed a medical condition.

Scalp acne is defined as simply acne that develops on the top part of your head also known as your scalp. If you feel a small bump on your hair that is tender or sensitive to the touch, it is very likely that it is a pimple or zit that has formed.

Don't be too alarmed about this. Contrary to what you may be thinking, this medical condition is not all too uncommon.

What causes scalp acne?

Well, first, think about facial acne or body acne...they develop due to excess oil caused by hormones, stress, or several other factors. Because the scalp consists of skin, acne is very much able to develop there. Therefore, what causes facial acne also causes the formation of it on the scalp.

Treatments for scalp acne

Much like the regular form of acne, the same active and inactive ingredients used to treat them are also used to treat scalp acne. Some of the popular treatments include a solution containing salicylic acid and sulfur.

However, this does not mean that what you can put on your face, you can also put on your hair without any adverse unwanted effects. Let's use the ingredient benzoyl peroxide as an example.

Benzoyl peroxide is a common organic chemical ingredient used to kill the bacteria that causes pimples and blackheads and whiteheads to form and flare up. Benzoyl peroxide is used in facial care products such as the proactive daily cleanser and proactive renewing cream.

Now, to get back to the point, benzoyl peroxide isn't typicallly used in scalp acne treatments or any scalp condition because it is of the peroxide family. Peroxide is a bleaching agent, so unless you would like to lighten your hair, we definitely do not in any way recommend using this organic chemical ingredient as a scalp or hair rinse as it will bleach hair and may cause it to be brittle.

An ingredient that should do well at treating this condition is salicylic acid. There are many over the counter (otc) shampoos with this ingredient in it. Some common brands are Neutrogena shampoos and Denorex shampoo.

Denorex shampoo has a couple of different types of dandruff treatments so make sure you choose the one with salicylic acid if you want to attempt to treat scalp acne.

If your scalp is tender and sensitive, you may want to consider using a treatment with a smaller percentage dosage. If you are extremely concerned about the tenderness and sensitivity, it is always best to consult a dermatologist or your physician.

What Causes Tender Scalp

I have been reading a lot of questions as to the causes of tenderness of the scalp. Many people are wondering what is the cause of their sensitive scalp. I can very much understand the cause for concern, as this condition may possibly be a symptom of a serious medical condition.

We are all very much aware of our health, and there is no doubt that we want to take all rational, logical, and plausible measures to maintain our personal physical well-being.

/*
Crystal structures (computed, ±5 kJ/mol per atom)

### MgSi2
Space group Cm (No. 8), 24 atoms in the conventional cell
Cell: a = 10.076 Å, b = 3.479 Å, c = 11.943 Å, β = 102.46 °
Mg ×2; neighbours 7 Si at 2.70–2.97 Å, 6 Mg at 3.09–3.48 Å
Mg ×2; neighbours 8 Si at 2.78–2.92 Å, 4 Mg at 3.09–3.48 Å
Mg ×2; neighbours 9 Si at 2.80–3.03 Å, 4 Mg at 3.29–3.48 Å
Mg ×2; neighbours 7 Si at 2.74–3.08 Å, 6 Mg at 3.19–3.48 Å
Si ×2; neighbours 4 Si at 2.52–2.60 Å, 4 Mg at 2.76–2.85 Å
Si ×2; neighbours 4 Si at 2.52–2.54 Å, 4 Mg at 2.83–2.90 Å
Si ×2; neighbours 4 Si at 2.52–2.59 Å, 5 Mg at 2.70–2.99 Å
Si ×2; neighbours 5 Si at 2.37–2.52 Å, 3 Mg at 2.80–2.97 Å
Si ×2; neighbours 4 Si at 2.54–2.59 Å, 5 Mg at 2.85–3.08 Å
Si ×2; neighbours 2 Si at 2.34–2.37 Å, 4 Mg at 2.78–2.89 Å
Si ×2; neighbours 5 Si at 2.34–2.60 Å, 1 Mg at 2.92 Å
Si ×2; neighbours 4 Si at 2.52 Å, 5 Mg at 2.96–3.03 Å
Volume 51.1 Å³ per formula unit, formation energy 61 kJ/mol

### TlErP2Se6
Space group P2_1 (No. 4), 20 atoms in the conventional cell
Cell: a = 6.695 Å, b = 7.464 Å, c = 10.145 Å, β = 91.36 °
Er ×2; neighbours 8 Se at 2.92–3.05 Å
Tl ×2; neighbours 9 Se at 3.21–3.80 Å
P ×2; neighbours 3 Se at 2.16–2.21 Å, 1 P at 2.23 Å
P ×2; neighbours 3 Se at 2.13–2.22 Å, 1 P at 2.23 Å
Se ×2; neighbours 1 P at 2.16 Å, 1 Er at 3.03 Å, 2 Tl at 3.33–3.48 Å
Se ×2; neighbours 1 P at 2.17 Å, 1 Er at 2.98 Å, 2 Tl at 3.25–3.36 Å
Se ×2; neighbours 1 P at 2.20 Å, 2 Er at 2.96–3.02 Å, 1 Tl at 3.80 Å
Se ×2; neighbours 1 P at 2.13 Å, 3 Tl at 3.21–3.61 Å
Se ×2; neighbours 1 P at 2.22 Å, 2 Er at 2.97–3.05 Å, 1 Tl at 3.76 Å
Se ×2; neighbours 1 P at 2.21 Å, 2 Er at 2.92–2.94 Å
Volume 253.4 Å³ per formula unit, formation energy -711 kJ/mol

### LiCoNbO4
Space group P4_322 (No. 95), 28 atoms in the conventional cell
Cell: a = 6.068 Å, c = 8.353 Å
Li ×4; neighbours 6 O at 2.00–2.28 Å
Nb ×4; neighbours 6 O at 1.86–2.15 Å
Co ×4; neighbours 4 O at 1.96 Å
O ×8; neighbours 1 Nb at 1.86 Å, 1 Co at 1.96 Å, 2 Li at 2.00–2.14 Å
O ×8; neighbours 1 Co at 1.97 Å, 2 Nb at 1.98–2.15 Å, 1 Li at 2.28 Å
Volume 76.9 Å³ per formula unit, formation energy -1579 kJ/mol
Same arrangement of atoms: LiMnNbO4, LiMnVO4, LiCoSnO4, LiMnFeO4

### VO2
Space group Pnma (No. 62), 12 atoms in the conventional cell
Cell: a = 5.614 Å, b = 3.609 Å, c = 8.548 Å
V ×4; neighbours 5 O at 1.65–1.95 Å
O ×4; neighbours 3 V at 1.91 Å
O ×4; neighbours 2 V at 1.65–1.95 Å
Volume 43.3 Å³ per formula unit, formation energy -704 kJ/mol

### LiInSi2O6
Space group C2/c (No. 15), 40 atoms in the conventional cell
Cell: a = 9.748 Å, b = 9.043 Å, c = 5.364 Å, β = 110.49 °
Li ×4; neighbours 4 O at 1.99–2.03 Å
In ×4; neighbours 6 O at 2.07–2.23 Å
Si ×8; neighbours 4 O at 1.59–1.64 Å
O ×8; neighbours 2 Si at 1.63 Å
O ×8; neighbours 1 Si at 1.64 Å, 1 Li at 2.03 Å, 2 In at 2.13–2.23 Å
O ×8; neighbours 1 Si at 1.59 Å, 1 Li at 1.99 Å, 1 In at 2.07 Å
Volume 110.7 Å³ per formula unit, formation energy -2690 kJ/mol

### NbC4N3O13
Space group P1 (No. 1), 84 atoms in the conventional cell
Cell: a = 7.545 Å, b = 9.960 Å, c = 19.545 Å, α = 82.27 °, β = 89.56 °, γ = 89.84 °
Nb: neighbours 6 O at 1.70–2.24 Å
C: neighbours 1 to 2 O at 1.13–1.18 Å
N: neighbours 0 to 1 N at 1.10 Å
O: neighbours 0 to 1 O at 1.21–1.49 Å, 0 to 1 Nb at 1.70–2.24 Å, 0 to 1 C at 1.13–1.18 Å
Volume 363.9 Å³ per formula unit, formation energy -1046 kJ/mol

Crystal structure (±0.05 eV per atom)

Mg2Si
Space group P1 (No. 1), 12 atoms in the conventional cell
*/

Common Tender & Sensitive Scalp Symptoms

Let's start off with the majority of the complaints of tender scalp. Some people have complained of an area or spot on the scalp near the crown of their head being sore. When I state sore, what I mean to say is sore or a certain extreme of tenderness and sensitivity to the touch (not as a migraine or some other type of headache).

Others are complaining about a tender area right on the top of the head. The pain started off very lightly so perhaps this did not at first alarm them at all. However, after a few days or a week passed, the pain continued to get more intense and the tenderness continued to worsen.

Some times these symptoms can be accompanied by shooting pains on other regions of the scalp part of the head including regions very close or near to the head such as by the ears or around the ears, on the neck (mostly on the back side and on the base of the neck), and the forehead or upper areas of the face, and also not to leave out the jaw area.

Keep in mind that just because you cannot see anything visibly wrong definitely does not mean that nothing is wrong at all. My saying is that if it hurts and it is sensitive and you are feeling not normal than usual, perhaps it is worthy to take a closer examination to discover the root of the 'abnormality' or 'problem' at hand.

It is always better to be safe than sorry, right? Alright, well not that we have got that covered, let us attempt to rule out what would NOT be the symptoms...let us identify the obvious things that would not affect you in this way.

Rule Out What Does Not Cause Scalp Tenderness

One obvious condition that would not cause this is dandruff. Dandruff will not cause your scalp to be feeling as if it hurts or give you shooting pains that feel almost as if you were being poked at or stabbed at lightly. Usually, dandruff is not at all serious and it will not cause detrimental effects to your health and physical wellness.

If anything, it will cause you much embarrassment when you are out on the town or socializing with your peers. Flaky dry skin from your scalp can be harmful to your self-esteem and self-confidence, but that's about it for that condition so don't fret about that.

Another even more obvious thing to rule out is any myths or old wives tales that you've heard. If you do this or say this, this will cause this to happen...come on and get real!

Okay people, now that we have gotten some of the stuff that aren't factors out and open in the air, let's consider some possibilities that would be the cause of tenderness.

Possible Causes of Tender Scalp Symptom

Allergy | Allergic Reaction

What could likely be causing this problem is an allergic reaction to something that you have come into contact with. To discover if this is it, you could try to back track and keep tabs of the things that you use and what is around you. Let's see...ask yourself some of the following questions: Have you eaten anything that you would not usually eat and is not normally in your daily regular diet? What about detergents and household cleaners? Did you buy a different brand of fabric softener, shampoo, conditioner, gel, hair care and hair styling product, or dishwashing liquid?

If you are wondering about the dishwashing liquid and maybe even the laundry detergent part (which may at first seem pretty stupid because normal people don't dump stuff like that on their head), remember that your sheets and pillows and clothing go into the washing machine with all the chemical products and do come into contact with most of your body including your noggin.

The handsoap and other stuff you touch with your hands...well, you discovered that your head was tender by touching it with your HANDS so yes, your hands do play a role in the whole discover and elimination process we are dealing with here.

Spine, Back, Neck, Shoulder Injuries

I have recently personally experienced tenderness in the tempos and the back jawline when I woke up in the morning. In fact, this has happened to me a handful of times during the previous month.

This is very annoying and irritating so if you are experiencing something somewhat similar to this, I can and do empathize with is a major pain to be feeling like this. Perhaps people around you don't understand and think you are being overly dramatic. Well, anyway we are straying off subject so getting back to the point...

If you are in the same situation that I am in, then the cause of the tenderness is due to injuries sustained to the back, neck, spine, and shoulders. If you are questioning in your mind how these injuries happened, well it was due to a car accident.

This is not a recent event, no it happened awhile ago. About two years ago to be exact. What a lot of people don't understand is these injuries may not manifest itself right away. Matter of fact, many times these types of occurrences do not really manifest itself until later on in life. Just when you think that everything is okay, then it comes to bite you in the buttocks.

Well, everything is connected to the spine. The reasoning is your head is attached to your neck, and in turn, your neck is attached to your spine.

Since everything is attached to your spine, and in the occurrence that your spine is in one way or another injured, then this can very well affect your head and cause tenderness of the scalp.

So maybe your tender scalp is not an actual scalp condition, but a back or spine condition. To be sure, you should go and check with a doctor.

If You're Worried About Your Tender & Sensitive Scalp...

The text is interrupted here by a data listing:
<<<
## Mixtures of solids and their lowest-energy products at 0 K (computed, machine-learned potential)

CeF4 + 2 Eu ⟶ Ce + 2 EuF2   -121 ± 3 kcal/mol
AuCl3 + HfCl4: no products of lower energy found
LuN + Y: no products of lower energy found
7 P2O5 + 14 EuO ⟶ 2 P + Eu5P3O13 + 9 EuPO4   -1039 ± 18 kcal/mol
NdF3 + HF: no products of lower energy found
IrI3 + Lu ⟶ Ir + LuI3   -117 ± 2 kcal/mol
Er2O3 + Nb: no products of lower energy found
BeO + Rh: no products of lower energy found

2 CoF2 + XeF2 = Xe + 2 CoF3   −77 ± 17 kJ/mol
2 NbI5 + 5 Be = 2 Nb + 5 BeI2   −496 ± 30 kJ/mol
Dy2Se3 + U = 2 DySe + USe   −25 ± 20 kJ/mol
KBr + La: no products of lower energy found
BaCl2 + Pd: no products of lower energy found
EuBr2 + TaBr5: no products of lower energy found
6 ZrS2 + 3 Cr = Cr3S4 + 2 Zr3S4   −38 ± 70 kJ/mol
7 In2Se3 + 7 U = 5 In + 9 InSe + U7Se12   −1895 ± 150 kJ/mol
TlI + Rh: no products of lower energy found
PrI3 + NaI: no products of lower energy found

K2Te + Sc: no products of lower energy found
BaCl2 + AsCl3: no products of lower energy found
>>>

So, I've just given you a few ideas of what could be causing your tender scalp issues. I'm not a doctor, so if you feel like you have got a serious condition, you should see a professional medical doctor and/or dermatologist.

I cannot stress enough the importance of consulting a professional if you are really concerned about it. Even if there isn't anything wrong, as I have stated before, you are better off safe than sorry.

Well, that's a wrap. If you are looking for other scalp answers feel free to look around the site. Some popular articles are those about Toppik scalp irritation and if Toppik causes scalp cancer. Thanks and have a great day